24 March 2012.
We are writing to alert you to a vicious slander of one of our supporters, Jason Wright, circulated by Sam Trachtenberg's Revolutionary Regroupment website. The latest issue of our journal, 1917, contains a report on the IBT's Sixth International Conference in which we noted our recent failure "to win over members of the Coletivo Lenin (CL) in Rio de Janeiro, some of whom eventually aligned themselves with Sam T., a talented but troubled former IBT member who departed in September 2008 after deciding he was no longer prepared to carry out the directives of the organization."
On 21 March, Sam posted an emotionally-charged and at times delusional critique of this report on www.regroupment.org in which he falsely asserted that comrade Jason "had for several years [been] working at a clerical position for the Dept. of Homeland Security."
Two days later, we wrote Sam a short letter (reprinted below) correcting this misinformation and requesting a retraction within 24 hours. Regrettably there has been no retraction, and we are therefore circulating our letter to expose this odious lie.
Yours for workers' democracy,
Gary H.,
for the International Bolshevik Tendency
To Sam T.:
'''
Crystal structure (computed, ±1.2 kcal/mol per atom)

Cd4NiH20Cl10O10
Space group P2_1/c (No. 14), 90 atoms in the conventional cell
Cell: a = 6.579 Å, b = 11.830 Å, c = 15.959 Å, β = 108.77 °
Cd ×4 at 0.3084 0.0184 0.5681
Cd ×4 at 0.8937 0.0281 0.6915
Ni ×2 at 0.5000 0.0000 0.0000
H ×4 at 0.1099 0.2419 0.7463
H ×4 at 0.2334 0.1514 0.8146
H ×4 at 0.6109 0.1980 0.0802
H ×4 at 0.8183 0.1264 0.0971
H ×4 at 0.4523 0.0118 0.8280
H ×4 at 0.6064 0.1076 0.8791
H ×4 at 0.2027 0.0829 0.0592
H ×4 at 0.1006 0.1073 0.9586
H ×4 at 0.8508 0.2366 0.9376
H ×4 at 0.8815 0.2029 0.8492
Cl ×4 at 0.9497 0.1283 0.5470
Cl ×4 at 0.2399 0.9198 0.6998
Cl ×4 at 0.3624 0.1128 0.4275
Cl ×4 at 0.5668 0.1585 0.6710
Cl ×4 at 0.8581 0.9056 0.8163
O ×4 at 0.0902 0.1740 0.7773
O ×4 at 0.6748 0.1382 0.0555
O ×4 at 0.4727 0.0669 0.8752
O ×4 at 0.2327 0.0827 0.0035
O ×4 at 0.8511 0.1721 0.9003
Volume 588.0 Å³ per formula unit, formation energy -1239 kcal/mol
'''
-- end --
We have read your 21 March screed directed at us and note that it is largely a pastiche of distortions, falsifications and inventions as well as your previous criticisms. Given your troubled mental condition which would appear to involve more than simply depression, and which we observed gradually worsen during your time in the IBT it is difficult to know which of your misrepresentations are genuinely delusional and which are malicious. While we do not intend to comment on most of your allegations, we were struck by the claim that you “wrote many of their [IBT] documents for so many years.” Whether or not you actually believe this, it is simply not true. We tend to view this assertion as an example of how, at least in some instances, you are genuinely “incapable of recognizing reality.”
A far more serious (and in fact slanderous) allegation is that Comrade Jason had a job “for several years working at a clerical position for the Dept. of Homeland Security.” This is absolutely untrue. It is not clear to us whether you are deliberately inventing this or have derived it from a confused recollection of the fact that Jason, who has long been a unionized state civil servant, was one of the clerks assigned to x-ray mail sent to members of the legislature for a period of time after “9-11.” This had nothing to do with the Department of Homeland Security. The IBT would never have any supporter employed by any police agency, including the Department of Homeland Security, and none of our supporters would ever entertain such a notion. If you are indeed still capable of “making rational political judgements,” we presume you will be anxious to immediately retract this false allegation. If we do not see a correction on your website within 24 hours (and a notification of the change on the Leftist Trainspotters list to which you posted a link to your article), we will have to conclude that you are deliberately promoting a vicious slander.
Bolshevik greetings,
<<<
Lowest-energy products of mixtures of solids, 0 K (calculated)

PbSe2 + Rb2Se = PbSe + 2 RbSe
Formation energies (eV): PbSe2 -0.969; Rb2Se -3.748; PbSe -1.014; RbSe -2.241.
ΔE = 1×(-1.014) + 2×(-2.241) − 1×(-0.969) − 1×(-3.748) ≈ -0.78 ± 0.18 eV

PbBr2 + Cr = Pb + CrBr2
Formation energies (eV): PbBr2 -2.74; Cr 0.00; Pb 0.00; CrBr2 -3.00.
ΔE = 1×(0.00) + 1×(-3.00) − 1×(-2.74) − 1×(0.00) = -0.26 ± 0.08 eV

2 IrF3 + 3 Zn = 2 Ir + 3 ZnF2
Formation energies (eV): IrF3 -5.64; Zn 0.00; Ir 0.00; ZnF2 -8.01.
ΔE = 2×(0.00) + 3×(-8.01) − 2×(-5.64) − 3×(0.00) = -12.75 ± 0.2 eV

AsBr3 + TiBr4: no products of lower energy found

* * *

PbSe + Bi: no products of lower energy found
CsF + Tc: no products of lower energy found
VCl5 + MnCl2: no products of lower energy found
SrF2 + PdF2 = SrPdF4   −33 ± 4 kJ/mol

* * *

Polymorphs of Pb4V6H2Se3O26 (±7 meV/atom)

1) P-1, 537.1 Å³ per formula unit, relative energy 0 meV/atom
   V: 5 to 6 O at 1.61–2.67 Å
   H: 1 O at 0.97–0.98 Å
   Pb: 7 to 9 O at 2.42–2.87 Å
   Se: 3 O at 1.65–1.74 Å
   O: 0 to 3 V at 1.61–2.67 Å, 0 to 3 Pb at 2.42–2.87 Å, 0 to 1 Se at 1.65–1.74 Å, 0 to 2 H at 0.97–0.98 Å

2) P2_1, 535.5 Å³ per formula unit, relative energy 0 meV/atom
   V: 5 to 6 O at 1.61–2.57 Å
   H: 1 O at 0.97 Å
   Pb: 7 to 9 O at 2.40–3.03 Å
   Se: 3 O at 1.65–1.74 Å
   O: 0 to 1 Se at 1.65–1.74 Å, 0 to 3 V at 1.61–2.57 Å, 0 to 3 Pb at 2.40–3.03 Å, 0 to 2 H at 0.97 Å

3) P2_1, 537.4 Å³ per formula unit, relative energy 0 meV/atom
   V: 5 to 6 O at 1.61–2.65 Å
   H: 1 O at 0.97–0.98 Å
   Pb: 7 to 9 O at 2.41–2.89 Å
   Se: 3 O at 1.65–1.74 Å
   O: 0 to 1 Se at 1.65–1.74 Å, 0 to 3 V at 1.61–2.65 Å, 0 to 3 Pb at 2.41–2.89 Å, 0 to 2 H at 0.97–0.98 Å


## Mg6TiZn polymorphs (computed, ±1.2 kcal/mol)

a) Amm2, 164.1 Å³ per formula unit, energy above the lowest 0.0 kcal/mol
   Mg: 1 Zn at 2.94 Å, 8 Mg at 3.00–3.19 Å, 2 Ti at 3.03 Å
   Mg: 10 Mg at 3.01–3.16 Å, 2 Zn at 3.10 Å
   Mg: 8 Mg at 3.02–3.17 Å, 2 Ti at 3.04–3.22 Å, 2 Zn at 3.06 Å
   Mg: 10 Mg at 3.01–3.16 Å, 2 Ti at 3.10 Å
   Ti: 2 Zn at 2.89 Å, 10 Mg at 3.03–3.22 Å
   Zn: 2 Ti at 2.89 Å, 8 Mg at 2.94–3.10 Å
b) Amm2, 163.0 Å³ per formula unit, energy above the lowest 1.0 kcal/mol
   Mg: 8 Mg at 3.02–3.08 Å, 2 Zn at 3.07–3.20 Å, 2 Ti at 3.12–3.16 Å
   Mg: 8 Mg at 2.99–3.24 Å, 2 Zn at 3.03 Å, 2 Ti at 3.03 Å
   Mg: 2 Zn at 2.99 Å, 10 Mg at 3.03–3.24 Å
   Mg: 2 Ti at 2.97 Å, 10 Mg at 3.04–3.20 Å
   Ti: 10 Mg at 2.97–3.16 Å, 2 Zn at 3.04 Å
   Zn: 10 Mg at 2.99–3.20 Å, 2 Ti at 3.04 Å

## Mg6VAl polymorphs (±5 kJ/mol)

1) Amm2, 161.7 Å³ per formula unit, energy above the lowest 4.8 kJ/mol; a = 4.963 Å, b = 6.022 Å, c = 10.818 Å
   Mg (0.000, 0.251, 0.419): 8 Mg at 3.00–3.07 Å, 2 Al at 3.08–3.11 Å, 2 V at 3.08–3.11 Å
   Mg (0.500, 0.744, 0.084): 8 Mg at 2.94–3.19 Å, 2 V at 3.03 Å, 2 Al at 3.06 Å
   Mg (0.500, 0.000, 0.328): 10 Mg at 3.01–3.14 Å, 2 Al at 3.03 Å
   Mg (0.500, 0.500, 0.326): 10 Mg at 3.00–3.19 Å, 2 V at 3.00 Å
   Al (0.000, 0.000, 0.168): 2 V at 3.01 Å, 10 Mg at 3.03–3.11 Å
   V (0.000, 0.500, 0.170): 10 Mg at 3.00–3.11 Å, 2 Al at 3.01 Å

2) Amm2, 162.2 Å³ per formula unit, energy above the lowest 0.0 kJ/mol; a = 4.894 Å, b = 6.179 Å, c = 10.725 Å
   Mg (0.500, 0.258, 0.085): 2 Al at 2.93–3.26 Å, 8 Mg at 2.99–3.19 Å, 2 V at 3.02 Å
   Mg (0.500, 0.000, 0.332): 10 Mg at 3.02–3.10 Å, 2 Al at 3.09 Å
   Mg (0.000, 0.746, 0.417): 2 V at 3.01–3.18 Å, 8 Mg at 3.04–3.14 Å, 2 Al at 3.06 Å
   Mg (0.000, 0.000, 0.167): 10 Mg at 3.02–3.11 Å, 2 V at 3.09 Å
>>>
Tom Riley
for the International Bolshevik Tendency